Wading Through Conflicting Literature on G6PD Deficiency
Posted on 24th November 2017 by Foo Wee Nee

[a data listing, not part of this page]
____________
# Relaxed crystal structures (computed, from a machine-learned potential, ±1.5 kcal/mol per atom)

### HfUN2
Space group R-3m (No. 166), 12 atoms in the conventional cell
Cell: a = 3.238 Å, c = 16.964 Å
Hf ×3 at 0.3333 0.6667 0.6667; neighbours 6 N at 2.24 Å
U ×3 at 0.6667 0.3333 0.8333; neighbours 6 N at 2.46 Å
N ×6 at 0.0000 0.0000 0.7395; neighbours 3 Hf at 2.24 Å, 3 U at 2.46 Å
Volume 51.4 Å³ per formula unit, formation energy -161 kcal/mol

---

### HfV2N3
Space group C2/m (No. 12), 12 atoms in the conventional cell
Cell: a = 9.814 Å, b = 3.001 Å, c = 4.346 Å, β = 112.82 °
Hf ×2 at 0.0000 0.0000 0.0000; neighbours 6 N at 2.16 Å
V ×4 at 0.1787 0.5000 0.6409; neighbours 6 N at 2.04–2.26 Å, 2 V at 2.65 Å
N ×4 at 0.3280 0.0000 0.8450; neighbours 4 V at 2.04–2.26 Å, 2 Hf at 2.16 Å
N ×2 at 0.5000 0.5000 0.5000; neighbours 2 Hf at 2.17 Å, 4 V at 2.21 Å
Volume 59.0 Å³ per formula unit, formation energy -183 kcal/mol

---

### ZnHfN2
Space group P3m1 (No. 156), 4 atoms in the conventional cell
Cell: a = 3.246 Å, c = 5.295 Å
Hf ×1 at 0.6667 0.3333 0.7925; neighbours 6 N at 2.11–2.30 Å
Zn ×1 at 0.0000 0.0000 0.3433; neighbours 4 N at 1.94–2.14 Å
N ×1 at 0.0000 0.0000 0.9770; neighbours 1 Zn at 1.94 Å, 3 Hf at 2.11 Å
N ×1 at 0.3333 0.6667 0.5398; neighbours 3 Zn at 2.14 Å, 3 Hf at 2.30 Å
Volume 48.3 Å³ per formula unit, formation energy -104 kcal/mol

---

### ZnHf3N
Space group Cmcm (No. 63), 20 atoms in the conventional cell
Cell: a = 3.309 Å, b = 11.216 Å, c = 8.776 Å
Hf ×8 at 0.5000 0.3712 0.0459; neighbours 2 N at 2.23 Å, 3 Zn at 2.81–2.91 Å, 5 Hf at 3.00–3.21 Å
Hf ×4 at 0.5000 0.0472 0.2500; neighbours 2 N at 2.26 Å, 3 Zn at 2.78–3.37 Å, 10 Hf at 3.14–3.31 Å
Zn ×4 at 0.0000 0.2466 0.2500; neighbours 9 Hf at 2.78–3.37 Å
N ×4 at 0.0000 0.5000 0.0000; neighbours 6 Hf at 2.23–2.26 Å
Volume 81.4 Å³ per formula unit, formation energy -109 kcal/mol

---

### Na3Hf
Space group Cmcm (No. 63), 16 atoms in the conventional cell
Cell: a = 10.842 Å, b = 8.870 Å, c = 5.044 Å
Na ×4 at 0.5000 0.1673 0.7500; neighbours 10 Na at 3.35–3.89 Å, 3 Hf at 3.45–3.55 Å
Na ×8 at 0.7603 0.3713 0.7500; neighbours 4 Hf at 3.31–3.82 Å, 8 Na at 3.32–3.69 Å
Hf ×4 at 0.5000 0.4330 0.2500; neighbours 2 Hf at 2.79 Å, 11 Na at 3.31–3.82 Å
Volume 121.3 Å³ per formula unit, formation energy 53 kcal/mol

---

### Na3Hf
Space group Pm-3m (No. 221), 4 atoms in the conventional cell
Cell: a = 4.879 Å
Na ×3 at 0.0000 0.5000 0.5000; neighbours 8 Na at 3.45 Å, 4 Hf at 3.45 Å
Hf ×1 at 0.0000 0.0000 0.0000; neighbours 12 Na at 3.45 Å
Volume 116.2 Å³ per formula unit, formation energy 82 kcal/mol

---

### NaHf2Nb2SiP5O24
Space group P1 (No. 1), 105 atoms in the conventional cell
Cell: a = 8.725 Å, b = 8.731 Å, c = 22.473 Å, α = 89.82 °, β = 89.97 °, γ = 60.11 °
Na: neighbours 6 O at 2.39–2.67 Å
Hf: neighbours 6 O at 1.93–2.14 Å
Nb: neighbours 6 O at 1.87–2.04 Å
Si: neighbours 4 O at 1.57–1.66 Å
P: neighbours 4 O at 1.50–1.56 Å
O: neighbours 0 to 1 P at 1.50–1.56 Å, 0 to 1 Nb at 1.87–2.04 Å, 0 to 1 Si at 1.57–1.66 Å, 0 to 1 Hf at 1.93–2.14 Å, 0 to 1 Na at 2.39–2.67 Å
Volume 494.7 Å³ per formula unit, formation energy -2356 kcal/mol

---

### Na2HfNbSi2PO12
Space group Cc (No. 9), 76 atoms in the conventional cell
Cell: a = 15.368 Å, b = 8.922 Å, c = 8.996 Å, β = 124.85 °
Na ×4 at 0.6823 0.5590 0.7580; neighbours 8 O at 2.38–3.05 Å
Na ×4 at 0.7609 0.7711 0.4999; neighbours 6 O at 2.37–2.75 Å
Hf ×4 at 0.1048 0.2517 0.0670; neighbours 6 O at 1.95–2.12 Å
____________
What is G6PD deficiency?
Glucose-6-phosphate dehydrogenase (G6PD) is an enzyme which plays a part in protecting the red cells from oxidative damage [1]. When there is a reduction in G6PD activity, the red cells break down in the presence of oxidative stress. G6PD deficiency is inherited in an X-linked recessive pattern, therefore it is more commonly found in boys who have only one copy of X chromosome. Around 400 million people worldwide are affected by the enzyme deficiency [2]. In our part of the world, G6PD deficiency is a relatively common condition affecting 3 to 7% of the population [3]. We come across this condition quite often as medical students in Malaysia. What I did not know was that all babies in Malaysia get screened for this at birth and their parents are counselled if they are found to be G6PD deficient – that is until I came across a little baby boy who was screened to be deficient.
What is the issue?
The mother of the baby boy was a sweet, young lady who was kind enough to share her experience with me. When she was told her newborn baby suffers from G6PD deficiency, she was at a loss and did not know what to expect. She was then counselled and given a pamphlet with details of what G6PD deficiency is and what she could do for her baby. This included a list of chemicals and medications that her baby should avoid in the future.
The encounter made me think about what advice could be given to the parents of G6PD deficient children. Our knowledge of G6PD deficiency is limited although it is a fairly common inherited disease in Malaysia. While reading around the topic, I found that the lists of medications to avoid in G6PD deficiency vary from one source to another. Some lists are so extensive that they include over 100 medications. An example is available on the g6pddeficiency.org website [4]. Other lists include a few more ‘notorious’ ones, such as antimalarial drugs and non-steroidal anti-inflammatory drugs (NSAIDs). One such list from the Malaysia Ministry of Health is available at the website, www.myhealth.gov.my[2]. Another similar list is available in the Paediatric Protocols for Malaysian Hospitals [5].
It is plain to see that the above lists differ from one another. For example, NSAIDs like paracetamol and aspirin were listed as harmful on g6pddeficiency.org and myhealth.gov.my, but paracetamol and aspirin are considered safe to be given in therapeutic dosage in the Paediatric Protocols for Malaysian Hospitals. I thought it must have been confusing for G6PD deficient individuals and their healthcare providers to decide which lists to use. Assuming those who wish to ‘play safe’ go for the more extensive lists, they would have missed the benefits of using some medications that with more extensive research, may actually prove to be harmless. On the other hand, those who go for the simpler lists may unintentionally use medications that have not been included but could cause harm.
How the literature search began
I decided to look up reviews and research that could shed light on the issue. That was when I came across a review article by Youngster et al which was published in 2010. This review included studies and case reports from as far back as 1950. The haemolytic potential of various medications in G6PD deficient individuals were reviewed. Surprisingly, there were only seven medications with solid evidence of drug-induced haemolysis, including dapsone, methylthioninium chloride (methylene blue), nitrofurantoin, phenazopyridine, primaquine, rasburicase and tolonium chloride (toluidine blue)[6]. Some medications like paracetamol, aspirin, ciprofloxacin, co-trimoxazole, nalidixic acid and a few other sulfa drugs that have been considered unsafe by various sources, did not have sufficient evidence of harm [6].
Forming the PICO
Given the widespread use of analgesics like paracetamol, I narrowed down my search to this class of drugs. There had been conflicting evidence on the safety of analgesic use in G6PD deficiency. For instance, some earlier studies had reported haemolysis following paracetamol use in G6PD deficient patients [7,8,9]. However, they were often attributed to overdose or confounded by an underlying infection or concurrent medication use. Thinking of the baby I met, and his possibility of using analgesics in the future, I formed my PICO question:
Appraising and applying
The search on PubMed generated two results and one of the articles was selected for use. It was a study titled “Potential Risks of Hemolysis after Short-Term Administration of Analgesics in Children with Glucose-6-Phosphate Dehydrogenase Deficiency” by Najafi et al [10].
Are analgesics safe in G6PD deficient children?
It was a prospective cohort study which sought to evaluate the risks of haemolysis after short-term use of analgesics in ten male children with G6PD deficiency. Laboratory and clinical findings of haemolysis were evaluated throughout the 7-day study. The results of this study showed that it may be safe to administer analgesics within therapeutic range to G6PD deficient patients, which is consistent with the review by Youngster et al [10].
However, because of the small sample size and the lack of comparison group, larger clinical trials would be needed before the results of this study can have a larger impact on clinical practice. In the meantime, I agree that short-term analgesics within therapeutic dosage could be administered to G6PD deficient children but close monitoring for development of haemolysis may be necessary. If I were to give advice to the concerned mother I met recently, I would highlight the fact that we have some evidence, although still inconclusive, to prove that analgesics that are given in therapeutic dosages can be safely administered to her child if her child ever needs it.
What is the moral of the story?
Is evidence-based medicine a fairy tale? Yes, and what a shocking fairy tale this is, without a happy ever after. To find that 400 million G6PD deficient individuals worldwide are depending largely on isolated case reports, case series and a few reviews was a shocking truth indeed. There is an urgent need of further clinical trials with larger sample size so that these 400 million individuals do not avoid medications that could in fact benefit them.
On the whole, this literature search highlights the importance of better evidence for safer medicine. As the first rule of medicine goes “Primum non nocere (First, do no harm)”, it is imperative that all healthcare professionals regularly search for evidence before formulating a management plan. Practising medicine without good evidence is like sailing an uncharted sea, we never know where we are going or when we could cause harm. Hence, the next time we meet a patient, before noting down the management plan, let’s pause, search and apply!
No Comments on Wading Through Conflicting Literature on G6PD Deficiency
Hi! Thanks for the article. I’ve been reading about the drugs and substances g6pd deficient individuals should avoid. Some mention menthol, lots of foods and ALL legumes. My son is deficient, and I’ve heard that means his mother is also at least partially deficient. It’s really hard trying to find out what one should do when eating out, choosing medicine and many other activities. I want to be careful but not excessive. I want my family to have quality of life but don’t want to be cavalier. No one I hear giving advice seems to have an ulterior motive for forbidding the use of menthol, for example. But there seems to be a lot of people who are ignorant about this. If you come across any useful research, please share it with us. Thank you
15th October 2018 at 8:15 am